Starting at the line with "0.9968; neighbours", write out the rest of the lines further on.

## Relaxed crystal structures (calculated, ±5 kJ/mol per atom)

RbMgInMo2O8
Space group Cm (No. 8), 26 atoms in the conventional cell
Cell: a = 10.566 Å, b = 6.054 Å, c = 7.885 Å, β = 91.33 °
Rb ×2 at 0.9692 0.0000 0.5264; neighbours 10 O at 2.82–3.72 Å
Mg ×2 at 0.6696 0.0000 0.2562; neighbours 4 O at 1.92–1.94 Å
In ×2 at 0.5006 0.5000 0.9968; neighbours 3 O at 2.41–2.43 Å
Mo ×2 at 0.6562 0.0000 0.7285; neighbours 4 O at 1.76–1.80 Å
Mo ×2 at 0.8458 0.5000 0.2567; neighbours 4 O at 1.72–1.78 Å
O ×4 at 0.5750 0.2398 0.7910; neighbours 1 Mo at 1.76 Å, 1 In at 2.41 Å, 1 Rb at 2.82 Å
O ×2 at 0.8105 0.0000 0.8164; neighbours 1 Mo at 1.76 Å, 1 In at 2.43 Å, 1 Rb at 2.87 Å
O ×4 at 0.7623 0.7418 0.1930; neighbours 1 Mo at 1.78 Å, 1 Mg at 1.92 Å, 1 Rb at 3.72 Å
O ×2 at 0.8653 0.5000 0.4740; neighbours 1 Mo at 1.72 Å, 2 Rb at 3.24 Å
O ×2 at 0.6714 0.0000 0.5021; neighbours 1 Mo at 1.80 Å, 1 Mg at 1.94 Å, 3 Rb at 3.15–3.71 Å
O ×2 at 0.9987 0.5000 0.1672; neighbours 1 Mo at 1.78 Å, 1 Mg at 1.92 Å
Volume 252.1 Å³ per formula unit, formation energy −2606 kJ/mol

---

DyFeO3
Space group Pnma (No. 62), 20 atoms in the conventional cell
Cell: a = 5.596 Å, b = 7.594 Å, c = 5.270 Å
Dy ×4 at 0.9300 0.7500 0.5193; neighbours 9 O at 2.23–3.19 Å
Fe ×4 at 0.0000 0.5000 0.0000; neighbours 6 O at 2.00–2.03 Å
O ×8 at 0.6949 0.5578 0.8087; neighbours 2 Fe at 2.01–2.03 Å, 3 Dy at 2.27–2.68 Å
O ×4 at 0.4591 0.2500 0.6126; neighbours 2 Fe at 2.00 Å, 3 Dy at 2.23–3.19 Å
Volume 56.0 Å³ per formula unit, formation energy −1376 kJ/mol

---

Cd3Ge
Space group I4/mmm (No. 139), 8 atoms in the conventional cell
Cell: a = 4.348 Å, c = 8.742 Å
Cd ×4 at 0.5000 0.0000 0.7500; neighbours 8 Cd at 3.07 Å, 4 Ge at 3.08 Å
Cd ×2 at 0.5000 0.5000 0.0000; neighbours 4 Ge at 3.07 Å, 8 Cd at 3.08 Å
Ge ×2 at 0.0000 0.0000 0.0000; neighbours 12 Cd at 3.07 Å
Volume 82.6 Å³ per formula unit, formation energy 55 kJ/mol

In ×2 at 0.5006 0.5000 0.9968; neighbours 3 O at 2.41–2.43 Å
Mo ×2 at 0.6562 0.0000 0.7285; neighbours 4 O at 1.76–1.80 Å
Mo ×2 at 0.8458 0.5000 0.2567; neighbours 4 O at 1.72–1.78 Å
O ×4 at 0.5750 0.2398 0.7910; neighbours 1 Mo at 1.76 Å, 1 In at 2.41 Å, 1 Rb at 2.82 Å
O ×2 at 0.8105 0.0000 0.8164; neighbours 1 Mo at 1.76 Å, 1 In at 2.43 Å, 1 Rb at 2.87 Å
O ×4 at 0.7623 0.7418 0.1930; neighbours 1 Mo at 1.78 Å, 1 Mg at 1.92 Å, 1 Rb at 3.72 Å
O ×2 at 0.8653 0.5000 0.4740; neighbours 1 Mo at 1.72 Å, 2 Rb at 3.24 Å
O ×2 at 0.6714 0.0000 0.5021; neighbours 1 Mo at 1.80 Å, 1 Mg at 1.94 Å, 3 Rb at 3.15–3.71 Å
O ×2 at 0.9987 0.5000 0.1672; neighbours 1 Mo at 1.78 Å, 1 Mg at 1.92 Å
Volume 252.1 Å³ per formula unit, formation energy −2606 kJ/mol

---

DyFeO3
Space group Pnma (No. 62), 20 atoms in the conventional cell
Cell: a = 5.596 Å, b = 7.594 Å, c = 5.270 Å
Dy ×4 at 0.9300 0.7500 0.5193; neighbours 9 O at 2.23–3.19 Å
Fe ×4 at 0.0000 0.5000 0.0000; neighbours 6 O at 2.00–2.03 Å
O ×8 at 0.6949 0.5578 0.8087; neighbours 2 Fe at 2.01–2.03 Å, 3 Dy at 2.27–2.68 Å
O ×4 at 0.4591 0.2500 0.6126; neighbours 2 Fe at 2.00 Å, 3 Dy at 2.23–3.19 Å
Volume 56.0 Å³ per formula unit, formation energy −1376 kJ/mol

---

Cd3Ge
Space group I4/mmm (No. 139), 8 atoms in the conventional cell
Cell: a = 4.348 Å, c = 8.742 Å
Cd ×4 at 0.5000 0.0000 0.7500; neighbours 8 Cd at 3.07 Å, 4 Ge at 3.08 Å
Cd ×2 at 0.5000 0.5000 0.0000; neighbours 4 Ge at 3.07 Å, 8 Cd at 3.08 Å
Ge ×2 at 0.0000 0.0000 0.0000; neighbours 12 Cd at 3.07 Å
Volume 82.6 Å³ per formula unit, formation energy 55 kJ/mol